How to Pick the Perfect Roof Color for Your Building

Choosing the right color for your roof is important. It affects how your building looks and works. In this guide, we’ll break down the process into simple steps to help you make an informed choice. We will talk about how to apply for the Greener Homes Grant.

**Enthalpies of homolysis (computed, isolated molecules, 298.15 K, from a machine-learned potential, ±2 kJ/mol)**

**O=[N+]([O-])C1CCCCC1[N+](=O)[O-]**

| bond | radicals formed | enthalpy of homolysis (kJ/mol) |
| --- | --- | --- |
| C-N | O=[N+][O-] + O=[N+]([O-])C1[CH]CCCC1 | 253.3 |
| C-H | O=[N+]([O-])[C]1CCCCC1[N+](=O)[O-] + [H] (hydrogen atom) | 400.3 |
| C-H | O=[N+]([O-])C1C[CH]CCC1[N+](=O)[O-] + [H] (hydrogen atom) | 417.5 |
| C-H | O=[N+]([O-])C1[CH]CCCC1[N+](=O)[O-] + [H] (hydrogen atom) | 421.3 |

**C#CC1CC(=O)N(N)C1**

| bond | radicals formed | enthalpy of homolysis (kJ/mol) |
| --- | --- | --- |
| N-N | C#CC1C[N]C(=O)C1 + [NH2] (amino radical) | 317.9 |
| N-H | C#CC1CC(=O)N([NH])C1 + [H] (hydrogen atom) | 346.3 |
| C-H | C#C[C]1CC(=O)N(N)C1 + [H] (hydrogen atom) | 362.9 |
| C-H | C#CC1[CH]N(N)C(=O)C1 + [H] (hydrogen atom) | 395.7 |
| C-H | C#CC1[CH]C(=O)N(N)C1 + [H] (hydrogen atom) | 403.9 |
| C-C | [C]#C + NN1C[CH]CC1=O | 512.7 |
| C-H | [C]#CC1CC(=O)N(N)C1 + [H] (hydrogen atom) | 559.0 |

**CCc1ccc2ccc(F)nc2c1**

| bond | radicals formed | enthalpy of homolysis (kJ/mol) |
| --- | --- | --- |
| C-C | [CH3] (methyl radical) + [CH2]c1ccc2ccc(F)nc2c1 | 322.6 |
| C-H | C[CH]c1ccc2ccc(F)nc2c1 + [H] (hydrogen atom) | 361.9 |
| C-H | [CH2]Cc1ccc2ccc(F)nc2c1 + [H] (hydrogen atom) | 425.3 |
| C-C | [CH2]C (ethyl radical) + Fc1ccc2cc[c]cc2n1 | 430.5 |
| C-H | CCc1c[c]c2ccc(F)nc2c1 + [H] (hydrogen atom) | 472.3 |
| C-H | CCc1[c]cc2ccc(F)nc2c1 + [H] (hydrogen atom) | 472.8 |
| C-H | CCc1ccc2[c]cc(F)nc2c1 + [H] (hydrogen atom) | 473.7 |
| C-H | CCc1ccc2c[c]c(F)nc2c1 + [H] (hydrogen atom) | 481.4 |
| C-H | CCc1[c]c2nc(F)ccc2cc1 + [H] (hydrogen atom) | 481.5 |
| C-F | CCc1ccc2cc[c]nc2c1 + [F] (fluorine atom) | 527.3 |

**CCC(C)(C)P(C)C**

| bond | radicals formed | enthalpy of homolysis (kJ/mol) |
| --- | --- | --- |
| C-P | CC[C](C)C + C[P]C | 279.2 |
| C-P | CCC(C)(C)[P]C + [CH3] (methyl radical) | 305.6 |
| C-C | [CH2]C (ethyl radical) + C[C](C)P(C)C | 336.3 |
| C-C | CC[C](C)P(C)C + [CH3] (methyl radical) | 342.3 |
| C-C | [CH3] (methyl radical) + [CH2]C(C)(C)P(C)C | 357.8 |
| C-H | C[CH]C(C)(C)P(C)C + [H] (hydrogen atom) | 401.9 |
| C-H | [CH2]P(C)C(C)(C)CC + [H] (hydrogen atom) | 402.2 |
| C-H | [CH2]C(C)(CC)P(C)C + [H] (hydrogen atom) | 414.4 |
| C-H | [CH2]CC(C)(C)P(C)C + [H] (hydrogen atom) | 422.3 |

**CC(=O)OCNC(=O)C(C)N(C)C**

| bond | radicals formed | enthalpy of homolysis (kJ/mol) |
| --- | --- | --- |
| C-N | C[CH]C(=O)NCOC(C)=O + C[N]C | 309.9 |
| C-N | C[N]C(C)C(=O)NCOC(C)=O + [CH3] (methyl radical) | 326.3 |
| C-C | CC(=O)OCNC(=O)[CH]N(C)C + [CH3] (methyl radical) | 327.0 |
| C-C | CC(=O)OCN[C]=O + C[CH]N(C)C | 343.9 |
| C-O | CC([O])=O + [CH2]NC(=O)C(C)N(C)C | 358.4 |
| C-H | C[C](C(=O)NCOC(C)=O)N(C)C + [H] (hydrogen atom) | 364.3 |
| C-H | [CH2]N(C)C(C)C(=O)NCOC(C)=O + [H] (hydrogen atom) | 390.3 |
| C-C | [CH3] (methyl radical) + CC(C(=O)NCO[C]=O)N(C)C | 394.8 |
| C-H | [CH2]C(=O)OCNC(=O)C(C)N(C)C + [H] (hydrogen atom) | 411.9 |
| C-H | CC(=O)O[CH]NC(=O)C(C)N(C)C + [H] (hydrogen atom) | 412.7 |
| C-N | CC(=O)OC[NH] + CC([C]=O)N(C)C | 418.2 |
| C-O | C[C]=O (acetyl radical) + CC(C(=O)NC[O])N(C)C | 420.9 |
| C-H | [CH2]C(C(=O)NCOC(C)=O)N(C)C + [H] (hydrogen atom) | 425.6 |
| C-N | [CH2]OC(C)=O + CC(C([NH])=O)N(C)C | 427.9 |
| N-H | CC(=O)OC[N]C(=O)C(C)N(C)C + [H] (hydrogen atom) | 476.0 |

**COc1nccc(Cl)n1**

| bond | radicals formed | enthalpy of homolysis (kJ/mol) |
| --- | --- | --- |
-- end --

Perfect Roof Color

1. Look at Samples and Online Resources

When you start the process of choosing a roof color, it’s essential to gather inspiration. Begin by browsing through online resources provided by roofing manufacturers and suppliers. You can find resources to help you choose a roof color, like swatches and photo galleries. Some resources even let you see how different colors would look on your home.

Check out these resources to learn about the colors and how they’ll appear on your building. Start by identifying colors that you like and match your style.

2. Review Color Choices with Your Roofing Contractor

+++
Conformers of O=C(O)CC(=O)OC(=O)CCCl, computed (isolated molecules, atoms numbered as in the SMILES, hydrogens last, ±0.1 kcal/mol)

conformer	shape	relative energy (kcal/mol)
1	O1-C2-O3-H13 1°; O1-C2-C4-C5 14°; C2-C4-C5-O6 132°; C4-C5-O7-C8 -27°; C5-O7-C8-O9 -24°	0.00
2	O1-C2-O3-H13 -1°; O1-C2-C4-C5 -4°; C2-C4-C5-O6 101°; C4-C5-O7-C8 166°; C5-O7-C8-O9 127°	1.01
3	O1-C2-O3-H13 1°; O1-C2-C4-C5 -12°; C2-C4-C5-O6 122°; C4-C5-O7-C8 -15°; C5-O7-C8-O9 -8°	1.80
4	O1-C2-O3-H13 3°; O1-C2-C4-C5 -102°; C2-C4-C5-O6 6°; C4-C5-O7-C8 172°; C5-O7-C8-O9 142°	2.27
5	O1-C2-O3-H13 0°; O1-C2-C4-C5 173°; C2-C4-C5-O6 126°; C4-C5-O7-C8 -14°; C5-O7-C8-O9 -13°	2.30

19
O=C(O)CC(=O)OC(=O)CCCl conformer 1, 0.00 kcal/mol
O 0.27 -1.45 1.06
C -0.11 -2.13 0.14
O -0.84 -3.24 0.32
C 0.12 -1.88 -1.32
C 1.19 -0.86 -1.65
O 2.05 -1.06 -2.45
O 1.20 0.33 -0.96
C 0.07 0.87 -0.42
O -1.04 0.62 -0.81
C 0.42 1.83 0.68
C -0.82 2.47 1.25
Cl -0.36 3.61 2.55
H -0.97 -3.34 1.27
H -0.82 -1.56 -1.75
H 0.42 -2.81 -1.80
H 1.11 2.57 0.27
H 0.97 1.27 1.44
H -1.36 3.04 0.50
H -1.48 1.74 1.69

19
O=C(O)CC(=O)OC(=O)CCCl conformer 2, 1.01 kcal/mol
O -2.27 -0.36 -0.47
C -1.97 -0.88 -1.51
O -2.86 -1.26 -2.44
C -0.56 -1.21 -1.94
C 0.40 -0.70 -0.90
O 0.92 -1.37 -0.05
O 0.60 0.63 -1.03
C 1.23 1.27 0.05
O 2.20 1.93 -0.17
C 0.54 1.14 1.38
C 1.52 0.66 2.43
Cl 0.73 0.65 4.03
H -3.73 -1.04 -2.10
H -0.46 -2.29 -2.03
H -0.37 -0.75 -2.90
H 0.19 2.14 1.64
H -0.33 0.49 1.31
H 1.83 -0.36 2.22
H 2.38 1.31 2.49

19
O=C(O)CC(=O)OC(=O)CCCl conformer 3, 1.80 kcal/mol
O 1.14 -0.02 1.74
C 0.02 -0.09 2.19
O -0.43 0.66 3.20
C -1.04 -1.05 1.72
C -0.66 -1.75 0.44
O -0.59 -2.93 0.32
O -0.35 -0.99 -0.69
C -0.62 0.34 -0.84
O -1.28 1.00 -0.08
C -0.02 0.82 -2.13
C 1.49 0.68 -2.16
Cl 2.25 1.79 -0.99
H 0.31 1.23 3.47
H -1.16 -1.83 2.47
H -1.98 -0.52 1.61
H -0.44 0.21 -2.93
H -0.32 1.85 -2.28
H 1.87 0.94 -3.14
H 1.80 -0.32 -1.90

19
O=C(O)CC(=O)OC(=O)CCCl conformer 4, 2.27 kcal/mol
O 2.69 -1.34 3.02
C 2.18 -0.41 2.45
O 2.87 0.61 1.92
C 0.70 -0.22 2.25
C 0.31 -0.58 0.84
O 1.03 -1.05 0.01
O -1.02 -0.34 0.65
C -1.58 -0.43 -0.63
O -2.67 -0.90 -0.71
C -0.79 0.14 -1.77
C -1.70 0.73 -2.82
Cl -2.49 2.21 -2.21
H 3.81 0.40 2.04
H 0.16 -0.87 2.93
H 0.41 0.81 2.44
H -0.08 0.88 -1.41
H -0.21 -0.68 -2.20
H -1.13 1.01 -3.70
H -2.49 0.04 -3.09
+++
(end of the data)

Once you’ve narrowed down your choices, it’s time to consult with a roofing contractor. Tell them your favorite colors, and they’ll suggest ones that match your building’s style and location. First, ask for the addresses of nearby projects with the same color roofs you want.

When you visit these homes, you will be able to see the colors in different styles and lighting. You can also see how they change over time. This method helps you choose colors for your building without any surprises.

3. Consider Neighborhood Restrictions

Some neighborhoods and homeowners’ groups have rules about how buildings should look, such as the color of their roofs. Before choosing a roof color, consult your local authorities or neighborhood association. Make sure it follows regulations. Failure to do so could result in costly changes or disputes. To keep your community looking nice, follow the rules while choosing a roof color you like.

4. Think About Long-Term Effects

Next comes a table of results. The article continues afterwards.
+++
Tautomers (calculated, gas phase, 298.15 K, ±0.4 to 0.8 kcal/mol):

| tautomer A | tautomer B | ΔH (A to B) (kcal/mol) | ΔG (A to B) (kcal/mol) |
| --- | --- | --- | --- |
| O=C(O)C1CCCOCC1 | OC(O)=C1CCCOCC1 | 24.0 | 23.4 |
| NCCC(C=O)=NO | NCCC(=CO)N=O | 11.0 | 12.2 |
| NCCC(C=O)=NO | NCCC(C=O)N=O | 20.8 | 20.2 |
| CC(=O)OCNc1cccc(N)c1 | C=C(O)OCNc1cccc(N)c1 | 27.4 | 28.0 |
| COC(=O)CNc1cccc(C(F)(F)F)c1 | COC(O)C=Nc1cccc(C(F)(F)F)c1 | 22.9 | 23.1 |
| COC(=O)CNc1cccc(C(F)(F)F)c1 | COC(O)=CNc1cccc(C(F)(F)F)c1 | 23.4 | 24.1 |
| C=Cc1ccncc1O | C=CC1C=CN=CC1=O | 25.3 | 25.1 |
| C=CC1C(=O)NC1CCO | C=CC1=C(O)NC1CCO | 23.7 | 24.5 |
| C=CC1C(=O)NC1CCO | C=CC1C(O)=NC1CCO | 14.3 | 15.1 |
| CN(C)c1cc(C(C)(C)C)[nH]n1 | CN(C)c1cc(C(C)(C)C)n[nH]1 | 2.0 | 1.9 |
| C=CC(CC(C=C)c1ccc(C#N)cc1)C(C)=O | C=CC(CC(C=C)c1ccc(C#N)cc1)=C(C)O | 7.4 | 7.9 |
| C=CC(CC(C=C)c1ccc(C#N)cc1)C(C)=O | C=CC(CC(=CC)C(=C)O)c1ccc(C#N)cc1 | 6.6 | 7.3 |
| C=CC(CC(C=C)c1ccc(C#N)cc1)C(C)=O | C=CC(CC(C=C)c1ccc(C#N)cc1)C(=C)O | 12.7 | 13.2 |
| C=CC(CC(C=C)c1ccc(C#N)cc1)C(C)=O | C=CC(CC(=CC)C(C)=O)c1ccc(C#N)cc1 | -6.0 | -5.7 |
+++

Your choice of roof color should be based on more than just current trends. Instead, consider colors that have timeless appeal and won’t become outdated quickly. Gray, brown, and black are safe, timeless colors that always look good.

Additionally, think about the climate in your region. When it’s warmer, roofs that are lighter in color reflect sunlight and help keep buildings cooler, which reduces cooling costs. On the other hand, darker colors can trap heat in colder places, lowering winter heating costs. Your roofer can help you choose the right colors for your surroundings.

Greener Homes Grant Application Process

There has been a growing emphasis on sustainable building practices in recent years. The government offers money for eco-friendly home upgrades with the Greener Homes Grant. 

To make the most of this chance, speak with local experts who know about the Greener Homes Grant application process. They can help you apply for the grant and cover some costs for a new energy-efficient roof. An energy-efficient roof can improve insulation, reduce energy consumption, and lower utility bills.


To choose the right roof color, consider what you like, local rules, durability, and available grants. This will make your property look better and use less energy. Do these steps and get advice from a professional roofer if you can.